The plugin shows a list with payments in user's profile (both in "
s2Member-Profile" shortcode/page/pop-up and the standard WP profile). So both members and admins can see it. Also there is a shortcode that shows the same info at any page you want it. For each payment can print invoice (but you need to create a template, see "Configuration" section).
Also, at plugin's admin page you can see info about how many new members you have, and how many of them confirmed his email - 6 last months both. Plus also info about IPs, what was used to create more that one account. This info appear when it is collected, you will not see it just after installation.
Also you can do "picture" of past moments, and export the results as CSV: to get a list with members, that have certain level (and maybe also ccap) at some time period. Also can set "min active days" and "max active days" - the time "window", where members had the selected level (and maybe ccap too) within the time period you set. Here is a diagram of that procedure, if we set "level 1" and some ccap:
"Active days" or "days active at selected level" is a "period" (blue). Period is also "active at L1"/"Level active" (yellow) and "ccap active" (brown). All others are "points in time". So actually we get the list of member that will get in the blue period.
Runs as a generic installation from a ZIP file - upload it in your "Add new plugin" admin page, then activate it. Plugin will be seen as active, but will not works yet. After few more clicks in Admin area at top of admin pages will be a message from the plugin, you will need to add your account info to my site in the fields, so plugin can check your license, check for new versions etc. After you add your info and submit, it again may need some clicks in Admin area, to run these tasks at background. Then the plugin activates and you will see a new section "Payments history" in "
s2Member-Profile" shortcode/page/pop-up and WP native profile. Or will be some guiding message - you miss something...
The plugin will recognise incoming payment notifications and will save logs. The only configuration, if you need it, is to create an "invoice template" and set it in the only dropdown on the admin page. The template is a usual
WordPress page, you can put anything you like, and is allowed in a page (but think accordingly, the content may be printed...) plus several "replacement tags"(described in plugin's Admin page), just like
s2M's own tags in Notifications. So you can create any invoice template, then set it and plugin will show a link next to each payment, so users can print it. This page must be published, but my plugin protects it: can not be seen if not click on the exactly link; can not see if you are logged out and try a saved link; can not see if you try to fool the plugin to show you someone else invoice etc... There is only one case uncovered: if logged out user go to the page directly. The page will be shown, like any WP page, but there will be replacement tags instead the real info. If you want to prevent this, you must set that page to be visible to "Level 0 and above" by
There is 4 ways to use it:
- Member to see his payments, in his profile, both WP-native or s2M-generated (and a "Print" links, if you set invoice)
____________
Crystal structures of Pb3P2O8 (calculated, machine-learned potential, ±2 kcal/mol)

A) R-3m, 172.0 Å³ per formula unit, relative energy 4.1 kcal/mol; a = 5.443 Å, c = 20.113 Å
   P: 4 O at 1.54 Å
   Pb: 6 to 10 O at 2.32–2.88 Å
   O: 1 P at 1.54 Å, 1 to 4 Pb at 2.32–2.88 Å

B) Pc, 196.1 Å³ per formula unit, relative energy 3.9 kcal/mol; a = 9.733 Å, b = 7.163 Å, c = 19.485 Å, β = 120.0 °
   P: 4 O at 1.52–1.55 Å
   Pb: 6 to 9 O at 2.20–3.05 Å
   O: 1 P at 1.52–1.55 Å, 2 to 3 Pb at 2.20–3.05 Å

C) C2/c, 180.0 Å³ per formula unit, relative energy 0.6 kcal/mol; a = 13.687 Å, b = 5.790 Å, c = 9.285 Å, β = 101.9 °
   P: 4 O at 1.53–1.55 Å
   Pb: 7 to 10 O at 2.34–3.02 Å
   O: 1 P at 1.53–1.55 Å, 3 Pb at 2.34–3.02 Å

D) P3, 195.4 Å³ per formula unit, relative energy 4.0 kcal/mol; a = 9.730 Å, c = 7.149 Å
   P: 4 O at 1.52–1.56 Å
   Pb: 6 to 9 O at 2.20–2.92 Å
   O: 1 P at 1.52–1.56 Å, 2 to 3 Pb at 2.20–2.92 Å

E) P-3, 195.0 Å³ per formula unit, relative energy 2.6 kcal/mol; a = 9.744 Å, c = 14.234 Å
   P: 4 O at 1.53–1.55 Å
   Pb: 6 to 9 O at 2.21–3.02 Å
   O: 1 P at 1.53–1.55 Å, 2 to 3 Pb at 2.21–3.02 Å

F) C2/c, 192.8 Å³ per formula unit, relative energy 0.0 kcal/mol; a = 10.873 Å, b = 8.747 Å, c = 8.828 Å, β = 113.3 °
   P: 4 O at 1.53–1.55 Å
   Pb: 6 to 7 O at 2.34–2.98 Å
   O: 1 P at 1.53–1.55 Å, 2 to 3 Pb at 2.34–2.98 Å

G) C2, 180.4 Å³ per formula unit, relative energy 1.7 kcal/mol; a = 9.030 Å, b = 5.964 Å, c = 7.349 Å, β = 114.2 °
   P: 4 O at 1.53–1.55 Å
   Pb: 5 to 8 O at 2.34–2.75 Å
   O: 1 P at 1.53–1.55 Å, 2 to 3 Pb at 2.34–2.75 Å

---

Crystal structures of Pb3Re3O10

a) I-4m2, 211.5 Å³ per formula unit, relative energy 0.0 kcal/mol
   Re: 6 O at 1.88–2.04 Å
   Pb: 7 to 8 O at 2.16–3.00 Å
   O: 0 to 2 Re at 1.88–2.04 Å, 2 to 4 Pb at 2.16–3.00 Å
b) I4_1/amd, 211.4 Å³ per formula unit, relative energy 1.2 kcal/mol
   Re: 6 O at 1.91–2.00 Å
   Pb: 7 to 8 O at 2.16–2.89 Å
   O: 0 to 2 Re at 1.91–2.00 Å, 2 to 4 Pb at 2.16–2.89 Å

---

Crystal structures of Pb3Te (±3 kJ/mol)

A) P6_3/mmc, 118.5 Å³ per formula unit, relative energy 5.3 kJ/mol
   Te: 12 Pb at 3.42–3.53 Å
   Pb: 8 Pb at 3.41–3.54 Å, 4 Te at 3.42–3.53 Å
B) I4/mmm, 119.5 Å³ per formula unit, relative energy 0.0 kJ/mol
   Te: 4 Pb at 3.32 Å
   Pb: 4 Te at 3.32 Å, 8 Pb at 3.58 Å
   Pb: 8 Pb at 3.32–3.58 Å


Relaxed crystal structures (computed, ±0.05 eV/atom)

### SrCuBi
Space group P6_3/mmc (No. 194), 6 atoms in the conventional cell
Cell: a = 4.611 Å, c = 8.720 Å
Sr ×2 at 0.0000 0.0000 0.5000
Cu ×2 at 0.3333 0.6667 0.7500
Bi ×2 at 0.3333 0.6667 0.2500
Volume 80.3 Å³ per formula unit, formation energy -0.690 eV/atom
Same arrangement of atoms: PrPdP, LaNiSb, EuZnGe, SrAgP

### Mg3C
Space group I4mm (No. 107), 8 atoms in the conventional cell
Cell: a = 4.138 Å, c = 10.522 Å
Mg ×4 at 0.5000 0.0000 0.7027
Mg ×2 at 0.0000 0.0000 0.9505
C ×2 at 0.5000 0.5000 0.6490
Volume 90.1 Å³ per formula unit, formation energy 0.390 eV/atom

HoMoO5
Space group P2_1/c (No. 14), 28 atoms in the conventional cell
Cell: a = 5.278 Å, b = 12.316 Å, c = 6.806 Å, β = 117.43 °
Ho ×4; neighbours 8 O at 2.25–2.38 Å
Mo ×4; neighbours 5 O at 1.72–2.60 Å
O ×4; neighbours 1 O at 1.53 Å, 2 Ho at 2.25 Å, 1 Mo at 2.60 Å
O ×4; neighbours 1 Mo at 1.81 Å, 2 Ho at 2.31–2.38 Å
O ×4; neighbours 1 Mo at 1.84 Å, 2 Ho at 2.34 Å
O ×4; neighbours 1 Mo at 1.74 Å, 1 Ho at 2.29 Å
O ×4; neighbours 1 Mo at 1.72 Å, 1 Ho at 2.38 Å
Volume 98.2 Å³ per formula unit, formation energy −2.589 eV/atom

---

CeSe2
____________
- Member to see his payments (and a "Print" links, if you set invoice), in any page that contains the "kc_s2m_log_payments" shortcode
- Admin to see member's payments, in member's profile
- Admin to search by username and to see a list with results, in plugin's admin page at "Dashboard -> Settings -> KC s2M Log" (for full list leave search field free)
Admin can search the history log by username too. Also, admin can get custom reports, by level (and ccap) and active time, and export the results as CSV.
Note, that logs will be remain in DB, when the member is deleted, they stay in a different table.
I will be happy to answer any questions, please
ask me.
The WP's native member's profile:
The WP's native member's profile for admins:
The s2Member's profile:
The plugin's admin page: